Monday, October 28, 2019

Spooky Things are Happening!

A big thank you goes out to our PTA for bringing our famous author, Troy Cummings, to visit us last Wednesday.  Mr. Cummings took us through an amazing journey of how to be an author, and we even created our own character called Doggapillar... Ask your child how that silly name was invented!

What follows is calculated results that someone left in the text.
'''
# Relaxed crystal structures (computed, ±0.05 eV per atom)

Hf2TcCu
Space group P4/mmm (No. 123), 4 atoms in the conventional cell
Cell: a = 4.530 Å, c = 3.291 Å
Hf ×2 at 0.0000 0.5000 0.0000; neighbours 4 Cu at 2.80 Å, 4 Tc at 2.80 Å, 6 Hf at 3.20–3.29 Å
Cu ×1 at 0.5000 0.5000 0.5000; neighbours 8 Hf at 2.80 Å, 4 Tc at 3.20 Å, 2 Cu at 3.29 Å
Tc ×1 at 0.0000 0.0000 0.5000; neighbours 8 Hf at 2.80 Å, 4 Cu at 3.20 Å, 2 Tc at 3.29 Å
Volume 67.5 Å³ per formula unit, formation energy -1.32 eV per formula unit
Same arrangement of atoms: Ta2CrTc, V2MoTc, ScMnAu2, Co2AlGa

TbNiAs
Space group P-6m2 (No. 187), 3 atoms in the conventional cell
Cell: a = 4.033 Å, c = 3.858 Å
Tb ×1 at 0.0000 0.0000 0.0000; neighbours 6 Ni at 3.02 Å, 6 As at 3.02 Å, 8 Tb at 3.86–4.03 Å
Ni ×1 at 0.3333 0.6667 0.5000; neighbours 3 As at 2.33 Å, 6 Tb at 3.02 Å
As ×1 at 0.6667 0.3333 0.5000; neighbours 3 Ni at 2.33 Å, 6 Tb at 3.02 Å
Volume 54.3 Å³ per formula unit, formation energy -3.57 eV per formula unit
Same arrangement of atoms: GdNiAs, UCuSi, LiBaAs, LaCuSi


# Relaxed crystal structures (±5 kJ/mol per atom)

### CsMg6Cu
Space group P1 (No. 1), 8 atoms in the conventional cell
Cell: a = 3.304 Å, b = 7.014 Å, c = 9.192 Å, α = 97.71 °, β = 90.06 °, γ = 90.02 °
Cs ×1; neighbours 2 Cs at 3.30 Å, 2 Cu at 3.51 Å, 12 Mg at 3.76–4.66 Å
Mg ×1; neighbours 1 Cu at 2.69 Å, 9 Mg at 3.15–3.30 Å, 2 Cs at 4.11 Å
Mg ×1; neighbours 9 Mg at 3.09–3.30 Å, 2 Cs at 3.95 Å
Mg ×1; neighbours 8 Mg at 3.11–3.38 Å, 1 Cu at 3.12 Å, 4 Cs at 4.07–4.25 Å
Mg ×1; neighbours 2 Cu at 2.70 Å, 9 Mg at 3.19–3.38 Å, 1 Cs at 3.76 Å
Mg ×1; neighbours 2 Cu at 2.60 Å, 9 Mg at 3.09–3.30 Å, 1 Cs at 4.66 Å
Mg ×1; neighbours 8 Mg at 3.16–3.37 Å, 2 Cs at 3.77–3.80 Å
Cu ×1; neighbours 6 Mg at 2.60–3.12 Å, 2 Cs at 3.51 Å
Volume 211.1 Å³ per formula unit, formation energy 105 kJ/mol

### Ba12SrCa3Ru8O36
Space group P-3m1 (No. 164), 60 atoms in the conventional cell
Cell: a = 5.869 Å, c = 29.662 Å
Ba ×2; neighbours 9 O at 2.74–2.95 Å
Ba ×2; neighbours 12 O at 2.89–3.16 Å
Ba ×2; neighbours 12 O at 2.92–3.13 Å
Ba ×2; neighbours 12 O at 2.89–3.16 Å
Ba ×2; neighbours 12 O at 2.92–2.95 Å
Ba ×2; neighbours 12 O at 2.94 Å
Sr ×1; neighbours 6 O at 2.38 Å
Ca ×1; neighbours 6 O at 2.23 Å
Ca ×2; neighbours 6 O at 2.23 Å
Ru ×2; neighbours 6 O at 1.86–2.07 Å, 1 Ru at 2.71 Å
Ru ×2; neighbours 6 O at 1.87–2.04 Å, 1 Ru at 2.68 Å
Ru ×2; neighbours 6 O at 1.87–2.04 Å, 1 Ru at 2.71 Å
Ru ×2; neighbours 6 O at 1.87–2.04 Å, 1 Ru at 2.68 Å
O ×6; neighbours 2 Ru at 2.04–2.07 Å, 4 Ba at 2.74–2.94 Å
O ×6; neighbours 2 Ru at 2.04 Å, 4 Ba at 2.89–2.94 Å
O ×6; neighbours 1 Ru at 1.86 Å, 1 Sr at 2.38 Å, 3 Ba at 2.92–2.95 Å
O ×6; neighbours 1 Ru at 1.87 Å, 1 Ca at 2.23 Å, 4 Ba at 2.94–3.16 Å
O ×6; neighbours 1 Ru at 1.87 Å, 1 Ca at 2.23 Å, 4 Ba at 2.94–3.16 Å
O ×6; neighbours 1 Ru at 1.87 Å, 1 Ca at 2.23 Å, 4 Ba at 2.94–3.13 Å
Volume 884.9 Å³ per formula unit, formation energy -13334 kJ/mol

### BaZnFeF7
Space group P2_1/c (No. 14), 40 atoms in the conventional cell
Cell: a = 5.537 Å, b = 9.861 Å, c = 9.506 Å, β = 92.88 °
Ba ×4; neighbours 12 F at 2.61–3.13 Å
Zn ×4; neighbours 6 F at 1.91–2.17 Å
Fe ×4; neighbours 6 F at 1.87–1.99 Å
F ×4; neighbours 1 Fe at 1.93 Å, 1 Zn at 1.98 Å, 1 Ba at 2.95 Å
F ×4; neighbours 1 Fe at 1.90 Å, 1 Zn at 2.04 Å, 1 Ba at 2.98 Å
F ×4; neighbours 1 Fe at 1.94 Å, 1 Zn at 2.17 Å, 2 Ba at 2.87–2.92 Å
F ×4; neighbours 1 Fe at 1.87 Å, 2 Ba at 2.69–2.73 Å
F ×4; neighbours 1 Fe at 1.96 Å, 1 Zn at 2.03 Å, 2 Ba at 2.94–3.13 Å
'''

Officer Tom, our School Resource Officer, is often seen making great connections with our students.  You never know where you might see him next!

Congratulations to our top Onondaga Road Spellers who will be representing our school in the West Genesee Spelling Bee on November 7:  Jeremy C, Emma C, Natalia F, Annalise J, and Zella W. 

Please see below as a reminder of our school Halloween celebration.  Remember to send your child's costume in a bag, and be sure to label all of the parts with your child's name.  Thank you to the room parents who have already agreed to help and to others who will be sending in tricks and treats.  Let's keep Halloween safe and fun for everyone!

Onondaga Road School Halloween Parties!
Thursday, October 31, 2019, 2:15 p.m

As was the case last year, for safety reasons, we will not have an outdoor Halloween parade.  We will have classroom Halloween parties, and costumes are optional but encouraged!  We will run our regular daily school schedule until 2:00.  Our parties will begin at 2:15 on Halloween Day. Important note:  Only parents who have already signed up to be room helpers/volunteers will be permitted into the building for Halloween parties.  Thank you for your cooperation.

Please follow these important guidelines to make the day a safe and happy one for all of our children. 

  • If your child chooses to bring a costume, please send it to school in a bag.  Do not send your child to school in costume or wearing make-up. All scary, violent, bloody masks, weapons, spears or other dangerous accessories are not appropriate for school and must remain at home. Our youngest students can be frightened easily, and we want them to have a positive experience.

  • Halloween parties will be held in the classrooms at 2:15.

  • Parents who expressed interest in helping at the party were asked to sign up as a Room Parent Volunteer.  Only adults who are already designated helpers will be permitted into the classrooms during the parties.  Volunteers, please plan to arrive at school between 1:45-2:00 to sign in and to get set up.  You must sign in at the main office with your ID and wear a visible visitor’s badge while you are in the building. Helpers are asked not to bring younger children.

  • All treats should have a label so that ingredients can be checked, as we have many students with allergies.

  • If you are a volunteer/helper, please avoid wearing masks and costumes. Adults are not permitted to wear full-faced masks.  Naturally, we must be able to recognize everyone who is interacting with our children.

  • Please encourage your child to ride the bus home. Minimizing the car traffic at the end of the day will help us get the children to their buses safely. Children will not wear their costumes on the buses but will have plenty of time and assistance to remove their costumes before dismissal. We will follow normal dismissal procedures.

  • As always, if you must pick your child up early due to other appointments, please be sure to send a note, bring your ID when you come, and sign him/her out in the main office.